The approval rating of Secretary for Justice Rimsky Yuen has plunged 18 percentage points over the past month, according to a survey conducted by the University of Hong Kong Public Opinion Programme. It speculated that this was “perhaps related to recent events including the sentence review and jailing of some activists.”

'''
## La2Ir7 polymorphs (calculated, ±1.4 kcal/mol)

1) R-3m, 162.2 Å³ per formula unit, energy above the lowest 1.5 kcal/mol; a = 5.352 Å, c = 39.240 Å
   La: 12 to 18 Ir at 3.09–3.51 Å, 2 to 4 La at 3.42–4.01 Å
   Ir: 6 to 9 Ir at 2.61–3.09 Å, 3 to 6 La at 3.09–3.51 Å

2) C2/c, 162.4 Å³ per formula unit, energy above the lowest 0.0 kcal/mol; a = 5.367 Å, b = 9.329 Å, c = 25.954 Å, β = 90.6 °
   La: 12 to 18 Ir at 2.96–3.58 Å, 2 to 4 La at 3.41–3.96 Å
   Ir: 6 to 9 Ir at 2.58–3.41 Å, 3 to 6 La at 2.96–3.58 Å

* * *

## LaIr2Si2 polymorphs (±7 meV/atom)

1) I4/mmm, 86.5 Å³ per formula unit, energy above the lowest 0 meV/atom; a = 4.100 Å, c = 10.294 Å
   La (0.500, 0.500, 0.500): 10 Si at 3.18–3.84 Å, 8 Ir at 3.29 Å, 4 La at 4.10 Å
   Si (0.000, 0.000, 0.627): 4 Ir at 2.41 Å, 1 Si at 2.62 Å, 5 La at 3.18–3.84 Å
   Ir (0.000, 0.500, 0.750): 4 Si at 2.41 Å, 4 Ir at 2.90 Å, 4 La at 3.29 Å

2) P4/nmm, 86.6 Å³ per formula unit, energy above the lowest 33 meV/atom; a = 4.187 Å, c = 9.884 Å; origin choice 2
   La (0.250, 0.250, 0.256): 9 Ir at 3.18–3.65 Å, 9 Si at 3.19–3.80 Å, 4 La at 4.19 Å
   Si (0.750, 0.750, 0.129): 5 Ir at 2.43–2.45 Å, 5 La at 3.22–3.80 Å
   Si (0.750, 0.250, 0.500): 4 Ir at 2.43 Å, 4 La at 3.19 Å
   Ir (0.750, 0.750, 0.375): 5 Si at 2.43 Å, 5 La at 3.18–3.65 Å
   Ir (0.750, 0.250, 0.000): 4 Si at 2.45 Å, 4 Ir at 2.96 Å, 4 La at 3.29 Å

* * *

## La3IrO7 polymorphs (±7 kJ/mol)

A) C2/c, 157.9 Å³ per formula unit, energy above the lowest 0.0 kJ/mol
   La: 8 to 9 O at 2.31–3.37 Å
   Ir: 6 O at 1.94–2.01 Å
   O: 0 to 2 Ir at 1.94–2.01 Å, 2 to 4 La at 2.31–3.37 Å
B) P2_1/c, 152.4 Å³ per formula unit, energy above the lowest 0.8 kJ/mol
   La: 9 to 11 O at 2.29–3.36 Å
   Ir: 6 O at 1.89–2.05 Å
   O: 0 to 1 Ir at 1.89–2.05 Å, 3 to 5 La at 2.29–3.36 Å

* * *

## Ba3LaIr2O9 polymorphs (±7 meV/atom)

1) C2/c, 228.1 Å³ per formula unit, relative energy 0 meV/atom; a = 5.949 Å, b = 10.257 Å, c = 14.959 Å, β = 91.6 °
   Ba: 12 O at 2.73–3.47 Å
   La: 6 O at 2.31–2.33 Å
   Ir: 6 O at 1.94–2.05 Å, 1 Ir at 2.49 Å
   O: 1 to 2 Ir at 1.94–2.05 Å, 0 to 1 La at 2.31–2.33 Å, 4 Ba at 2.73–3.47 Å

2) P6_3/mmc, 228.4 Å³ per formula unit, relative energy 0 meV/atom; a = 5.920 Å, c = 15.049 Å
   Ba: 12 O at 2.83–3.39 Å
   La: 6 O at 2.31 Å
   Ir: 6 O at 1.94–2.05 Å, 1 Ir at 2.48 Å
   O: 1 to 2 Ir at 1.94–2.05 Å, 4 Ba at 2.83–3.39 Å, 0 to 1 La at 2.31 Å

* * *

## Relaxed crystal structures (±5 kJ/mol per atom)

LiIrSn2
Space group Imm2 (No. 44), 8 atoms in the conventional cell
Cell: a = 4.186 Å, b = 6.695 Å, c = 5.435 Å
Li ×2 at 0.0000 0.0000 0.3019; neighbours 2 Ir at 2.73 Å, 8 Sn at 2.81–3.16 Å
Sn ×4 at 0.5000 0.2808 0.2864; neighbours 3 Ir at 2.63–2.70 Å, 4 Li at 2.81–3.16 Å, 5 Sn at 2.94–3.45 Å
Ir ×2 at 0.5000 0.0000 0.6251; neighbours 6 Sn at 2.63–2.70 Å, 2 Li at 2.73 Å
Volume 76.2 Å³ per formula unit, formation energy -104 kJ/mol

LiSr2Ir
Space group Fm-3m (No. 225), 16 atoms in the conventional cell
Cell: a = 7.427 Å
Sr ×8 at 0.7500 0.7500 0.7500; neighbours 4 Ir at 3.22 Å, 4 Li at 3.22 Å, 6 Sr at 3.71 Å
Li ×4 at 0.0000 0.5000 0.5000; neighbours 8 Sr at 3.22 Å
Ir ×4 at 0.0000 0.0000 0.5000; neighbours 8 Sr at 3.22 Å
Volume 102.4 Å³ per formula unit, formation energy 19 kJ/mol
Same arrangement of atoms: Pr2AgTl, Ho2OsGa, Lu2CdHg, Ac2InGa

* * *

## Relaxed crystal structure

### LiIr
Space group P-6m2 (No. 187), 2 atoms in the conventional cell
Cell: a = 2.641 Å, c = 4.356 Å
Li ×1 at 0.3333 0.6667 0.0000
Ir ×1 at 0.0000 0.0000 0.5000
'''
The page goes on here.

HKUPOP interviewed 807 Hongkongers via telephone from September 1 to 6. The latest poll results indicate that Yuen’s support rating stood at 46.4 marks, with an approval rate of 31 per cent and a disapproval rate of 33 per cent. His net popularity plunged to negative 3 percentage points since the last survey was last conducted in early August.

HKUPOP also conducted an analysis of public opinion to identify the most discussed issues online, in light of the “significant” change in Yuen’s net approval rate.

rimsky yuen
File photo: In-Media.

It found that the most discussed items included the Department of Justice’s sentence review applications of 16 activists involved in two 2014 protests; the jailing of the protesters concerned and the subsequent demonstrations; Yuen’s denial of political motivation over the appeals; as well as the Court of Final Appeal’s rejection of Youngspiration duo’s application for appeal – who had been removed as lawmakers over their oath-taking.

The Court of Appeal jailed 16 protesters last month in relation to two protests – the northeast New Territories demonstrations and Civic Square clashes – after the Department of Justice called for harsher punishment for “deterrent” purposes. They were initially given community service sentences, which they had finished serving.

“The results show that online public opinion had been discussing the opinions of Rimsky Yuen and the court’s decisions to the activists. Whether or not these items could sufficiently explain the changes in [Secretary for Justice] Rimsky Yuen’s popularity ratings, readers could form their own judgment,” HKUPOP said.

Lam popularity stable

Chief Executive Carrie Lam’s popularity rating slightly decreased by 1.2 marks to 59.0. Her net popularity of positive 15 percentage points indicated little change over the past two weeks, when HKUPOP conducted its last survey.

matthew cheung
Chief Secretary Matthew Cheung. Photo: In-Media.

The survey also showed that Chief Secretary Matthew Cheung continues to be the most popular department secretary out of the three, with a support rating of 55.4 marks and a net popularity of positive 21 percentage points. Financial Secretary Paul Chan, however, has a support rating of 42.7 marks and a net popularity of negative 17 percentage points.

Amongst the 13 directors, only the Secretary for Home Affairs Lau Kong-wah has a negative net popularity rating at negative 13 percentage points.

HKUPOP Research Manager Frank Lee said that – according to the public poll standards – no one fell into the category of ideal performer, although Lam could be categorised as a “successful” performer. No one fell into the category of “depressing” or disastrous.”

Karen is a journalist and writer covering politics and legal affairs in Hong Kong for HKFP. She has also written features on human rights, public space, regional legal developments, social and grassroots activism, and arts & culture. She is a BA and LLB graduate from the University of Hong Kong.